Probability of 5 fair coin flips having strictly more heads than 4 fair coin flips


This question was previously asked in Probability of $5$ fair coin flips having strictly more heads than $4$ fair coin flips

I know that the answer is 0.5, but I'm not following OP's and the accepted answer's logic.

Using the notation that André Nicolas used, there is a probability, $p$, that player 1 or player 2 wins if each player has 4 tosses (this can be generalized to N tosses), so the probability of tying is thus $q=1-2p$. In case anyone's curious, for 4 tosses, $p=0.36328125$, and the chance of tying is $q=0.2734375$

Consider the situation where the players are tied after each player has tossed the coin 4 times. Say player 2 is the one who gets a 5th toss. Allowing a 5th toss will reduce the chance of a tie, and it will increase player 2's chance to win. This is intuitive and obvious.

I do not understand how the answer from the old post used the formula

p + \frac{1}{2}(1 – 2p) = \frac{1}{2}

Could someone explain to me what this is doing?

This to me this is saying "with the addition of the 5th toss, we are reducing the chance of tying by half $\frac{1-2p}{2}$ and increasing player 2's probability of winning by the same." But the chance of tying does not become cut in half with the addition of the 5th toss. The chance of tying is $0.25390625$, about $93\%$ that of $q$.

Best Answer

The post explained it.   $1-2p$ is the probability that both have the same amount of heads when they have tossed their coins the same count of times.   But $A$ is allowed to toss one more time than $B$.   The $\tfrac 12$ factors in the probability that this additional toss gives $A$ one more head, allowing a win.

[simulation data, not part of this piece]
Tautomers (computed, gas phase, 298.15 K, ±0.5 kcal/mol):

| tautomer A | tautomer B | ΔH (A to B) (kcal/mol) | ΔG (A to B) (kcal/mol) | B at equilibrium (%) |
| --- | --- | --- | --- | --- |
| N=C(C=[N+]([O-])O)OCC=O | N=C(C[N+](=O)[O-])OCC=O | -7.3 | -7.3 | >99 |
| N=C(C[N+](=O)[O-])OC=CO | N=C(C[N+](=O)[O-])OCC=O | -7.8 | -7.4 | >99 |
| N=C(C=[N+]([O-])O)OC=CO | N=C(C[N+](=O)[O-])OCC=O | -13.5 | -14.2 | >99 |
The piece goes on here.

Allow $A$ and $B$ to flip their coins $n$ times. Either one will be have more heads, or they will tie. Then $A$ is allowed to toss one more coin.

Let the probability that $A$ is has more heads be $p$, an unknown value. If $A$ does have more heads, this will still be so after one more toss (because $B$ cannot gain another head).

  • The probability that $A$ gets ahead when both toss $n$ coins, and wins after one more toss is: $p$

By symmetry whatever value is $p$, it is also the probability that $B$ is has more heads.   If this does happen, then $A$ cannot win with one more toss (because, at best, a tie will occur).

  • The probability that $A$ falls behind when both toss $n$ coins, and wins after one more toss is: $0$.

The probability that they are tied when both toss $n$ coins is $1-2p$, that is the probability that neither is ahead by then. If they are tied, then after $A$ throws one more toss, $A$ will have more heads with probability of $1/2$.

  • The probability that $A$ and $B$ are tied when both toss $n$ coins, and $A$ wins after one more toss is $\tfrac 12(1-2p)$

Thus the Total Probability that $A$ obtains more heads after tossing one more coin that $B$ is $\tfrac 12$

$$p+\tfrac 12(1-2p)~~=~~\tfrac 12$$

Remark: This symmetry only holds when the coins are unbiassed.